:lh_heart_purple: Mon Ami Mayhem - Review these Mon Ami products!

Hey All,

I’ve got my mittens of a whole heap of our Lovehoney Mon Ami products that I can send out for review! Normal One Month deadline for these ones.

Items are:

Lovehoney mon ami Trio of Vibrating Massagers

Lovehoney mon ami Thrillseeker Finger Clitoral Suction Stimulator

Lovehoney mon ami Rechargeable Remote Control Panty Vibrator

Lovehoney mon ami Remote Control Vibrating Love Egg

Lovehoney mon ami G-Spot Massager

Lovehoney mon ami Silicone Vibrating Butt Plug

If any of these look like something you would like to review then comment down below which (in order of preference) you would like to review.
Status: :lh_heart_purple: Regular Deadline: :green_heart: One Month

Some points to remember:

  • Make sure you have live reviews - You will not be picked otherwise.
  • Make sure your address is up to date - We can only send to what you have listed in your account.
  • Ensure you can review the item in the time frame required - If you think it is not possible please do not put your name forward. Also please make sure you can test the item selected.
  • Comment with the item you would like - in order of preference. I will not pick anyone that says ‘all’ or ‘any’ due to the way I search the thread for testers.

For more detailed info check out the The Great Big Review and Testing Guide


We’d like to help :slight_smile:

Lovehoney mon ami G-Spot Massager

Lovehoney mon ami Silicone Vibrating Butt Plug

Thanks x

Hi there, we’d love to help review any of these.
Lovehoney mon ami Rechargeable Remote Control Panty Vibrator
Lovehoney mon ami Remote Control Vibrating Love Egg
Lovehoney mon ami Silicone Vibrating Butt Plug

I would love to trial the Lovehoney mon ami Remote Control Vibrating Love Egg / looks fun

Hi Brenna,

I’d love to test

Lovehoney mon ami Thrillseeker Finger Clitoral Suction Stimulator

Hi Brenna,

We would love to test and review the

Lovehoney mon ami Thrillseeker Finger Clitoral Suction Stimulator


Oooh @Lovehoney_Brenna we’d love to test some of these!

Here’s our order of preference

[Lovehoney mon ami Rechargeable Remote Control Panty Vibrator]

[Lovehoney mon ami Trio of Vibrating Massagers]

[Lovehoney mon ami Thrillseeker Finger Clitoral Suction Stimulator]

[Lovehoney mon ami Silicone Vibrating Butt Plug]

They all sound fun!

Many thanks as always for the opportunities to test - its much appreciated!

Hi Brenna,

Really happy to test / review really any of these for you, but if we had to put down a preference:

  1. Lovehoney mon ami Trio of Vibrating Massagers
  2. Lovehoney mon ami G-Spot Massager
  3. Lovehoney mon ami Thrillseeker Finger Clitoral Suction Stimulator
  4. Lovehoney mon ami Rechargeable Remote Control Pantry Vibrator
  5. Lovehoney mon ami Remote control Vibrating Love Egg
  6. Lovehoney mon ami Silicone Vibrating Butt Plug

Thanks for your consideration

Hi, we are interested in reviewing any of these three!

  1. Lovehoney mon ami G-Spot Massager
  2. Lovehoney mon ami Rechargeable Remote Control Panty Vibrator
  3. Lovehoney mon ami Thrillseeker Finger Clitoral Suction Stimulator


  1. trio of massagers
  2. remote panty vibrator
  3. g-spot massager
  4. butt plug


Hey Brenna, would love to help review these! Order of preference below:-
1- panty vibrator
2- finger clitoral massager
3- butt plug
4- g-spot massager
5- trio
6- love egg


I would love to review

Lovehoney mon ami Trio of Vibrating Massagers please.

Many thanks


Lovehoney mon ami G-Spot Massager :slight_smile:

We can happily test the below in the timeframe

Lovehoney mon ami G-Spot Massager

Lovehoney mon ami Remote Control Vibrating Love Egg

Lovehoney mon ami Thrillseeker Finger Clitoral Suction Stimulator

Lovehoney mon ami Rechargeable Remote Control Panty Vibrator

We can test any of these ones:

Hi Brenna,

Would love to test and review the following in order of preference:

Lovehoney mon ami Thrillseeker Finger Clitoral Suction Stimulator

Lovehoney mon ami Trio of Vibrating Massagers

Lovehoney mon ami Remote Control Vibrating Love Egg

Lovehoney mon ami G-Spot Massager


Hello, Brenna.

We would love to road test the:

Lovehoney mon ami Silicone Vibrating Butt Plug

and review the product for you.

Thank you,

Hi, I’d be interested in testing these in the following order:

  1. Lovehoney mon ami Silicone Vibrating Butt Plug
  2. Lovehoney mon ami G-Spot Massager
  3. Lovehoney mon ami Remote Control Vibrating Love Egg.

Would love to test and review any of these, listed in order of preference. Wife has become a connoisseur of suction vibes and always loves to give her opinion when there’s something new!

Lovehoney mon ami Thrillseeker Finger Clitoral Suction Stimulator
Lovehoney mon ami Silicone Vibrating Butt Plug
Lovehoney mon ami G-Spot Massager

We would be interested in testing a few of these in this order:
Lovehoney mon ami Silicone Vibrating Butt Plug

Lovehoney mon ami Thrillseeker Finger Clitoral Suction Stimulator

Lovehoney mon ami G-Spot Massager

Next comes a data listing. The piece continues afterwards.
/*
# Relaxed crystal structures (calculated, from a machine-learned potential, ±5 kJ/mol per atom)

### CaMg6Fe
Space group Amm2 (No. 38), 16 atoms in the conventional cell
Cell: a = 5.063 Å, b = 6.328 Å, c = 11.509 Å
Ca ×2 at 0.5000 0.5000 0.3236
Mg ×4 at 0.5000 0.7488 0.0741
Mg ×4 at 0.0000 0.2362 0.4170
Mg ×2 at 0.0000 0.5000 0.1559
Mg ×2 at 0.0000 0.0000 0.1844
Fe ×2 at 0.5000 0.0000 0.3516
Volume 184.4 Å³ per formula unit, formation energy 144 kJ/mol

---

### CaMg6Fe
Space group Amm2 (No. 38), 16 atoms in the conventional cell
Cell: a = 5.016 Å, b = 6.383 Å, c = 11.497 Å
Ca ×2 at 0.0000 0.5000 0.3184
Mg ×4 at 0.0000 0.2586 0.0800
Mg ×2 at 0.0000 0.0000 0.3384
Mg ×4 at 0.5000 0.7582 0.4303
Mg ×2 at 0.5000 0.0000 0.1750
Fe ×2 at 0.5000 0.5000 0.1482
Volume 184.1 Å³ per formula unit, formation energy 141 kJ/mol

---

### Ca7MgMn7FeO24
Space group P1 (No. 1), 40 atoms in the conventional cell
Cell: a = 7.403 Å, b = 7.412 Å, c = 7.421 Å, α = 90.01 °, β = 90.04 °, γ = 90.01 °
Ca ×1 at 0.2721 0.2498 0.2495
Ca ×1 at 0.2500 0.7501 0.2494
Ca ×1 at 0.2277 0.7502 0.7486
Ca ×1 at 0.7748 0.2502 0.2521
Ca ×1 at 0.7498 0.7514 0.2495
Ca ×1 at 0.7515 0.2496 0.7510
Ca ×1 at 0.7246 0.7486 0.7497
Mg ×1 at 0.2506 0.2514 0.7490
Mn ×1 at 0.0027 0.4979 0.9991
Mn ×1 at 0.0029 0.0021 0.5018
Mn ×1 at 0.0028 0.4980 0.5010
Mn ×1 at 0.4969 0.0010 0.9975
Mn ×1 at 0.4970 0.4986 0.9978
Mn ×1 at 0.4972 0.0010 0.5021
Mn ×1 at 0.4973 0.4987 0.5018
Fe ×1 at 0.0021 0.0015 0.9989
O ×1 at 0.2501 0.9684 0.0325
O ×1 at 0.2499 0.5318 0.0342
O ×1 at 0.2508 0.9652 0.4671
O ×1 at 0.2501 0.5347 0.4667
O ×1 at 0.7498 0.0300 0.9687
O ×1 at 0.7494 0.4688 0.9669
O ×1 at 0.7499 0.0337 0.5323
O ×1 at 0.7499 0.4662 0.5330
O ×1 at 0.9698 0.9625 0.2528
O ×1 at 0.9675 0.5391 0.2503
O ×1 at 0.0526 0.0534 0.7476
O ×1 at 0.0519 0.4481 0.7499
O ×1 at 0.5287 0.0476 0.2499
O ×1 at 0.5288 0.4514 0.2500
O ×1 at 0.4717 0.9518 0.7499
O ×1 at 0.4697 0.5473 0.7499
O ×1 at 0.0267 0.2512 0.0471
O ×1 at 0.9722 0.7493 0.9524
O ×1 at 0.0301 0.2509 0.4515
O ×1 at 0.9705 0.7499 0.5492
O ×1 at 0.4489 0.2498 0.9473
O ×1 at 0.5303 0.7496 0.0385
O ×1 at 0.4472 0.2498 0.5512
O ×1 at 0.5335 0.7496 0.4623
Volume 407.2 Å³ per formula unit, formation energy -9473 kJ/mol

---

### NaCaMg3Fe6P9O36
Space group C2/c (No. 15), 224 atoms in the conventional cell
Cell: a = 11.663 Å, b = 12.342 Å, c = 17.930 Å, β = 103.40 °
Na ×4 at 0.0000 0.2477 0.2500
Ca ×4 at 0.7500 0.2500 0.5000
Mg ×8 at 0.8343 0.4871 0.5849
Mg ×4 at 0.0000 0.9648 0.2500
Fe ×8 at 0.0781 0.0980 0.5427
Fe ×8 at 0.0891 0.5931 0.6249
Fe ×8 at 0.2411 0.5989 0.2086
P ×8 at 0.0497 0.3597 0.5409
P ×8 at 0.3340 0.5395 0.5832
P ×8 at 0.1107 0.8615 0.6245
P ×8 at 0.7212 0.3597 0.2076
P ×4 at 0.0000 0.5476 0.2500
O ×8 at 0.7201 0.5827 0.6301
O ×8 at 0.1300 0.4280 0.6057
O ×8 at 0.3666 0.4737 0.6579
O ×8 at 0.9300 0.1201 0.5756
O ×8 at 0.1041 0.2482 0.5394
O ×8 at 0.7283 0.3569 0.6029
O ×8 at 0.9259 0.3573 0.5531
O ×8 at 0.0585 0.7481 0.6292
O ×8 at 0.2270 0.6128 0.5836
O ×8 at 0.0496 0.4167 0.4636
O ×8 at 0.3007 0.4679 0.5108
O ×8 at 0.0278 0.9316 0.5630
O ×8 at 0.3829 0.5845 0.2967
O ×8 at 0.8009 0.4293 0.2722
O ×8 at 0.0296 0.4727 0.3220
O ×8 at 0.1073 0.6178 0.2514
O ×8 at 0.7836 0.2498 0.2064
O ×8 at 0.9004 0.8527 0.2806
Volume 627.7 Å³ per formula unit, formation energy -13537 kJ/mol

* * *

Relaxed crystal structure (calculated, machine-learned potential, ±0.03 eV per atom)

MgFe6O7F5
Space group P1 (No. 1), 19 atoms in the conventional cell
*/
-- end --

Lovehoney mon ami Remote Control Vibrating Love Egg